[Data]
=====
# Dissociation curves (computed, isolated molecules, molecules kept rigid in the shapes that they have in contact, zero with the same shapes far apart, machine-learned potential, ±0.4 kJ/mol)

## FC(F)CCS and CNC(C)=O, S···O

| distance (Å) | interaction energy (kJ/mol) |
| --- | --- |
| 3.05 | -20.5 |
| 3.25 | -30.4 |
| 3.45 | -32.8 |
| 3.65 | -31.4 |
| 3.85 | -28.4 |
| 4.15 | -23.2 |
| 4.45 | -18.4 |
| 4.95 | -12.3 |
| 5.45 | -8.3 |
| 6.45 | -4.2 |
| 7.45 | -2.3 |
| 9.45 | -1.0 |

## O=C(O)/C=C/O and O=c1cccc[nH]1, H···O

| distance (Å) | interaction energy (kJ/mol) |
| --- | --- |
| 1.25 | -17.9 |
| 1.45 | -56.9 |
| 1.65 | -65.1 |
| 1.85 | -60.8 |
| 2.05 | -52.3 |
| 2.35 | -38.9 |
| 2.65 | -27.9 |
| 3.15 | -15.9 |
| 3.65 | -9.3 |
| 4.65 | -3.7 |
| 5.65 | -1.9 |
| 7.65 | -0.7 |

## SC1CC1 and O=c1cccc[nH]1, S···H

| distance (Å) | interaction energy (kJ/mol) |
| --- | --- |
| 2.10 | -15.8 |
| 2.30 | -26.3 |
| 2.50 | -28.8 |
| 2.70 | -27.4 |
| 2.90 | -24.4 |
| 3.20 | -19.1 |
| 3.50 | -14.4 |
| 4.00 | -8.8 |
| 4.50 | -5.4 |
| 5.50 | -2.4 |
| 6.50 | -1.1 |
| 8.50 | -0.4 |

## CN(C)/C=N/O and CF, C···C

| distance (Å) | interaction energy (kJ/mol) |
| --- | --- |
| 3.03 | -8.0 |
| 3.23 | -15.2 |
| 3.43 | -16.8 |
| 3.63 | -15.9 |
| 3.83 | -14.0 |
| 4.13 | -10.8 |
| 4.43 | -8.2 |
| 4.93 | -5.0 |
| 5.43 | -3.2 |
| 6.43 | -1.4 |
| 7.43 | -0.7 |
| 9.43 | -0.3 |

## CO[C@@H]1CCN1 and c1ccncc1, H···N

| distance (Å) | interaction energy (kJ/mol) |
| --- | --- |
| 1.77 | -9.8 |
| 1.97 | -20.9 |
| 2.17 | -23.3 |
| 2.37 | -22.0 |
| 2.57 | -19.3 |
| 2.87 | -14.9 |
| 3.17 | -11.2 |
| 3.67 | -6.9 |
| 4.17 | -4.4 |
| 5.17 | -2.0 |
| 6.17 | -1.1 |
| 8.17 | -0.5 |

## N/C=C/Cl and Cl, N···Cl

| distance (Å) | interaction energy (kJ/mol) |
| --- | --- |
| 2.79 | -10.1 |
| 2.99 | -24.2 |
| 3.19 | -27.3 |
| 3.39 | -25.6 |
| 3.59 | -22.1 |
| 3.89 | -16.5 |
| 4.19 | -11.8 |
| 4.69 | -6.8 |
| 5.19 | -4.0 |
| 6.19 | -1.6 |
| 7.19 | -0.7 |
| 9.19 | -0.2 |

* * *

Electron affinities of radicals (calculated, isolated molecules, 298.15 K, ±2 kJ/mol)

radical: anion, electron affinity (kJ/mol)
- Cc1ccc(C[CH]S(C)=O)cc1: Cc1ccc(C[CH-]S(C)=O)cc1, 164.3
- [CH2]S(=O)CCc1ccc(C)cc1: [CH2-]S(=O)CCc1ccc(C)cc1, 174.3
- C=CC=C(C(=C)C)C(=O)[C]1CC1: C=CC=C(C(=C)C)C(=O)[C-]1CC1, 197.0
- NC(=O)N1CCO[C](C(=O)O)C1: NC(=O)N1CCO[C-](C(=O)O)C1, 202.6
- [NH]C(=O)N1CCOC(C(=O)O)C1: [NH-]C(=O)N1CCOC(C(=O)O)C1, 301.6
- NCC(=O)C=C([O])c1ccc(Cl)cc1: NCC(=O)C=C([O-])c1ccc(Cl)cc1, 315.1
- NC(=O)N1CCOC(C([O])=O)C1: NC(=O)N1CCOC(C(=O)[O-])C1, 409.2

* * *

Heats of reaction, calculated (isolated molecules, 298.15 K, machine-learned potential, ±0.5 kcal/mol)

| reaction | type | reaction enthalpy (kcal/mol) | ΔG (kcal/mol) |
| --- | --- | --- | --- |
| COCC=CO + O (water) → COCCC(O)O | addition of water to the C=C bond | -15.9 | -4.8 |
| COCC=CO + ClCl (chlorine) → OC=CCOCCl + Cl (hydrogen chloride) | chlorination of a saturated carbon | -31.4 | -31.0 |
| COCC=CO + Cl (hydrogen chloride) → COCCC(O)Cl | addition of hydrogen chloride to the C=C bond | -16.3 | -5.6 |
| COCC=CO + BrBr (bromine) → COCC(Br)C(O)Br | addition of bromine to the C=C bond | -27.6 | -16.3 |
| COCC=CO + C (methane) → C=CO (vinyl alcohol) + CCOC | exchange of groups with methane | 5.5 | 3.1 |
| COCC=CO + ClCl (chlorine) → COC(Cl)C=CO + Cl (hydrogen chloride) | chlorination of a saturated carbon | -33.7 | -33.3 |
| COCC=CO + [H][H] (hydrogen) → COCCCO | hydrogenation of the C=C bond | -24.8 | -16.5 |
=====

[Task]
Write out the material further up again, unchanged.

[Answer]
# Dissociation curves (computed, isolated molecules, molecules kept rigid in the shapes that they have in contact, zero with the same shapes far apart, machine-learned potential, ±0.4 kJ/mol)

## FC(F)CCS and CNC(C)=O, S···O

| distance (Å) | interaction energy (kJ/mol) |
| --- | --- |
| 3.05 | -20.5 |
| 3.25 | -30.4 |
| 3.45 | -32.8 |
| 3.65 | -31.4 |
| 3.85 | -28.4 |
| 4.15 | -23.2 |
| 4.45 | -18.4 |
| 4.95 | -12.3 |
| 5.45 | -8.3 |
| 6.45 | -4.2 |
| 7.45 | -2.3 |
| 9.45 | -1.0 |

## O=C(O)/C=C/O and O=c1cccc[nH]1, H···O

| distance (Å) | interaction energy (kJ/mol) |
| --- | --- |
| 1.25 | -17.9 |
| 1.45 | -56.9 |
| 1.65 | -65.1 |
| 1.85 | -60.8 |
| 2.05 | -52.3 |
| 2.35 | -38.9 |
| 2.65 | -27.9 |
| 3.15 | -15.9 |
| 3.65 | -9.3 |
| 4.65 | -3.7 |
| 5.65 | -1.9 |
| 7.65 | -0.7 |

## SC1CC1 and O=c1cccc[nH]1, S···H

| distance (Å) | interaction energy (kJ/mol) |
| --- | --- |
| 2.10 | -15.8 |
| 2.30 | -26.3 |
| 2.50 | -28.8 |
| 2.70 | -27.4 |
| 2.90 | -24.4 |
| 3.20 | -19.1 |
| 3.50 | -14.4 |
| 4.00 | -8.8 |
| 4.50 | -5.4 |
| 5.50 | -2.4 |
| 6.50 | -1.1 |
| 8.50 | -0.4 |

## CN(C)/C=N/O and CF, C···C

| distance (Å) | interaction energy (kJ/mol) |
| --- | --- |
| 3.03 | -8.0 |
| 3.23 | -15.2 |
| 3.43 | -16.8 |
| 3.63 | -15.9 |
| 3.83 | -14.0 |
| 4.13 | -10.8 |
| 4.43 | -8.2 |
| 4.93 | -5.0 |
| 5.43 | -3.2 |
| 6.43 | -1.4 |
| 7.43 | -0.7 |
| 9.43 | -0.3 |

## CO[C@@H]1CCN1 and c1ccncc1, H···N

| distance (Å) | interaction energy (kJ/mol) |
| --- | --- |
| 1.77 | -9.8 |
| 1.97 | -20.9 |
| 2.17 | -23.3 |
| 2.37 | -22.0 |
| 2.57 | -19.3 |
| 2.87 | -14.9 |
| 3.17 | -11.2 |
| 3.67 | -6.9 |
| 4.17 | -4.4 |
| 5.17 | -2.0 |
| 6.17 | -1.1 |
| 8.17 | -0.5 |

## N/C=C/Cl and Cl, N···Cl

| distance (Å) | interaction energy (kJ/mol) |
| --- | --- |
| 2.79 | -10.1 |
| 2.99 | -24.2 |
| 3.19 | -27.3 |
| 3.39 | -25.6 |
| 3.59 | -22.1 |
| 3.89 | -16.5 |
| 4.19 | -11.8 |
| 4.69 | -6.8 |
| 5.19 | -4.0 |
| 6.19 | -1.6 |
| 7.19 | -0.7 |
| 9.19 | -0.2 |

* * *

Electron affinities of radicals (calculated, isolated molecules, 298.15 K, ±2 kJ/mol)

radical: anion, electron affinity (kJ/mol)
- Cc1ccc(C[CH]S(C)=O)cc1: Cc1ccc(C[CH-]S(C)=O)cc1, 164.3
- [CH2]S(=O)CCc1ccc(C)cc1: [CH2-]S(=O)CCc1ccc(C)cc1, 174.3
- C=CC=C(C(=C)C)C(=O)[C]1CC1: C=CC=C(C(=C)C)C(=O)[C-]1CC1, 197.0
- NC(=O)N1CCO[C](C(=O)O)C1: NC(=O)N1CCO[C-](C(=O)O)C1, 202.6
- [NH]C(=O)N1CCOC(C(=O)O)C1: [NH-]C(=O)N1CCOC(C(=O)O)C1, 301.6
- NCC(=O)C=C([O])c1ccc(Cl)cc1: NCC(=O)C=C([O-])c1ccc(Cl)cc1, 315.1
- NC(=O)N1CCOC(C([O])=O)C1: NC(=O)N1CCOC(C(=O)[O-])C1, 409.2

* * *

Heats of reaction, calculated (isolated molecules, 298.15 K, machine-learned potential, ±0.5 kcal/mol)

| reaction | type | reaction enthalpy (kcal/mol) | ΔG (kcal/mol) |
| --- | --- | --- | --- |
| COCC=CO + O (water) → COCCC(O)O | addition of water to the C=C bond | -15.9 | -4.8 |
| COCC=CO + ClCl (chlorine) → OC=CCOCCl + Cl (hydrogen chloride) | chlorination of a saturated carbon | -31.4 | -31.0 |
| COCC=CO + Cl (hydrogen chloride) → COCCC(O)Cl | addition of hydrogen chloride to the C=C bond | -16.3 | -5.6 |
| COCC=CO + BrBr (bromine) → COCC(Br)C(O)Br | addition of bromine to the C=C bond | -27.6 | -16.3 |
| COCC=CO + C (methane) → C=CO (vinyl alcohol) + CCOC | exchange of groups with methane | 5.5 | 3.1 |
| COCC=CO + ClCl (chlorine) → COC(Cl)C=CO + Cl (hydrogen chloride) | chlorination of a saturated carbon | -33.7 | -33.3 |
| COCC=CO + [H][H] (hydrogen) → COCCCO | hydrogenation of the C=C bond | -24.8 | -16.5 |

I never mentioned anything about the stripper. Whatever he wants to do with his free time so be it, try again. My concerns were purely on the merit of the business plan.
Why would I send an email to something that on the outside DOESN'T look like it's fleshed out

That's like walking in an abandoned building to see if this business is still open. Umar went out there, said what his goal is, I looked at it and poked holes in it, so it doesn't look good to me. Why would I email him?
"Man that chick is ugly to me...I better talk to her to find out more"
Dr. Umar wants to open a school. He hasn't convinced me on his phony credentials, and lack of a business plan, that he should get my money to do so. If he's convinced you or someone else...more power to you.
In regards to "companies having detailed breakdowns before people invest"... YES, they do and should! I invested in Alibaba earlier this year because of numerous news reports that detailed their growth, their plan, their profitability, BEFORE they went public. If Dr. Umar can't come up with something better than he's put out there, he doesn't deserve my money.
But, you bring up a good point. Here is Umar deflecting someone trying to get answers about his accounting
Lady: "How do people know how much money you've raised?"
Umar: "Because I tell them"
I will actually write him an email bringing up these specific points and I'll see what he says.
edit: I just emailed him...let's see if I ever hear back:
Dr. Umar,
I come to you respectfully with questions about your plan to open a school. I am a young (29...not too young) black male who is intelligent, educated, and want to support the goals you are aiming to accomplish. I have, however, seen you address criticism and I honestly doubt you will respond to this email. I would love to open a dialogue with you or someone on your staff in regards to discrepancies I've noticed with your GoFundme account, your plans, why you haven't started with a smaller school, how you plan on allocating the money you will raise, your educational background etc. I plan on doing this in a positive way and am open to hearing your truth since it directly relates to young men who look and talk how I did when I was younger. If you are at all interested in opening this dialogue, I am more than happy to beginning things however you see fit in order to more understand your journey and plan.
"These dudes is politics, depositing checks,
They put in they pocket, all you get in return is a lot of lip,
And ya'll buy the shyt, caught up in the hype
cause the nygga wear a kufi, it don't mean that he bright"